Monday, April 16, 2012

Questions, Questions, Questions

I can't believe I am saying this, but answering all these questions has been a lot of fun.  I was actually sitting at the computer smiling to myself, at one point even laughing.  Thanks to Cristy at Searching for Our Silver Lining, Sass at (In)Fertility Unexplained and Shelley at From the Waiting Room for giving me a much needed distraction!  So, here are the rules...

Here are the rules:1. Post the rules.
2. Answer the questions the tagger set for you in their post.
3. Create 11 new questions to ask the people you’ve tagged.
4. Tag 11 people and link them to your post.
5. Let them know you’ve tagged them.

These are Cristy's questions:

1) What do you want to be when you grow up?

I LOVE my job, but I often think it would be so much fun to be an event planner.  I have always been pretty organized, and although it sounds super stressful, I always thought it would be fun. 

2) Do you have a favorite season? Which one and why?

Since marrying P, I have grown to love the fall...pumpkins, apples, football, warm days and cool nights.  But, I also love the first snowfall in winter, and the first warm day in the summer.  Haha, the only season I am not CRAZY about it Spring, but so far we have had gorgeous weather this Spring in New hard to pick a favorite!

3) What is your fondest memory (childhood, teenagehood or adulthood)?

There are so many!  I remember when my brother and I were growing up, sitting around the kitchen table with my mom and grandparents ordering Domino's pizza and playing solitaire.  I am pretty sure I learned my first few swear words from my Nana after playing that game so many times!

Another fond memory I have is from one of my birthdays in elementary school.  My dad picked me up from school and had flowers for me.  He was not the real sentimental type back then (although he sure is now) and that is something that has always stuck with me.

4) Name one thing you absolutely love about your sweetheart.

I love to listen to him talk to our pup while I am upstairs in bed and he is downstairs cuddling with her, it always makes me smile and makes me think of what a wonderful father he will be someday...

5) Speaking of music: Hip-hop or hard rock?

Depends on the day!  Probably more hip hop than rock, but some days I listen to Colplay for hours and hours, other days I can listen to Katy Perry, Jason Mraz, Florence and the Machine....the list goes on and on...

6) Tell me one thing you did in the past week you are proud of.

The few days after my IUI when I went back to school and was able to pretend I was fine. 

7) Tell me one thing you love about your body. one of my best friends C would say my bubble butt.  I am pretty thin, always have been, but that little poof on my backside adds just a little bit of character haha. 

8) What was your favorite childhood toy?

I am pretty sure I had a cabbage patch doll named Emma that I loved, I also remember being very fond of Teddy Ruxbin (sp)??

9) Share a funny story.

Can't think of one right now, although I am the type of person that usually spends half of my day laughing, so when I can think of one I will post about it!

10) Looking back on this journey, what is one thing infertility has taught you?

Live in the moment.  Yesterday is over and we don't know what tomorrow will bring.  I need to stop wasting time worrying about the next procedure or the next test.  It is hard, but I need to appreciate the times I feel good, allow myself to break down, and know that it will not be this way forever.  I will have tough days, days that I want to cry, scream, punch something, but tomorrow is always a new day.  It is amazing what your mind and body are capable of handling when there is no other choice. 

It has also taught me how important support is.  Even though there are many days I feel I am fighting this alone, I am often reminded by family, friends, and the blogging community how much support there is and the fact that it is okay to reach out and admit I am struggling...

11) Finally, in honor of Mel's picky eater posts, share with us the one food you think everyone needs to try before they die. Explain why.

I am a super picky eater, actually I have the taste buds of a 10 year old, and I am okay with that.  So, it is more something that is my favorite that I never get sick of...Buffalo Chicken Pizza (what can I say, I have simple taste!)  I have probably tried it from over 10 restaurants over the past year and I cannot get enough of it!

These are Shelley's questions:

1. What’s your lucky number and why?

I don't really have a lucky number.  I guess looking back I would say was my high school basketball number.

2. Do you still live in the place where you grew up? Why or why not?

Haha, sadly P and I both grew up here and we are BACK!  It is such a great town, in the middle of two cities.  And, our families are close.  Family is very important to both of us.

3. Name one goal you have for yourself this week.

P has really been encouraging me to reach out to find an infertility therapist to talk to.  So, I hope by the end of the week I can find a few names/numbers in my area and at least reach out to them by phone.

4. What’s your favorite item of clothing or jewelry in your closet right now?

Just got the best dress from The Loft to wear to my future SIL's shower.  Here is a pic...Loft Dress
I have pretty much no figure, no hips, no boobs, just tall and thin so it kind of works for me.

5. If you could only have five kinds of cheese for the rest of your life, which five would you choose?

Not really a "cheese" person per say...So, going to change the question a little haha...five things with cheese in them that I love...buffalo chicken pizza, queso dip, Cracker Barrel sharp cheese with pepperoni and wheat thins (I know I have such simple taste haha,) cheesy fries from Longhorn (SO BAD FOR YOU) and favorite of both P and me is good old-fashioned grilled cheese sandwich on a cold day!

6. Do you have any tattoos? If so, tell me about them. If not, would you ever get one?

No, but I have ALWAYS wanted one.  I keep telling myself if we are not pregnant in the next 6 months or so I would like to get one.  Something small, something that represents hope and courage.  But, hopefully I will never need to get one :)

7. If your significant other was an animal, what animal would he or she be?

I have ABSOLUTELY no idea...I just asked P what he thought and he said a horse, when I said why, he told me because they are majestic (neither one of us are very creative)...he is so corny haha, I guess that would be another thing I love about him. 

8. Are you an early riser or a night owl?

Kind of in the middle...I don't mind being up early, and some days I can stay up late.  All depends on how my week is going, and what cycle I am on haha!

9. Would you rather be a dog named Killer or a cat named Fluffy?

The article is interrupted here by a data listing:
____________
Bond dissociation enthalpy by substituent, calculated (isolated molecules, 298.15 K, machine-learned potential, ±0.5 kcal/mol)

substituent: molecule; product; bond dissociation enthalpy (kcal/mol)
methylthio: CSc1ccc(C(C)C)cc1; CSc1c[c]c(C(C)C)cc1 + [H]; 111.6
ethyl: CCc1ccc(C(C)C)cc1; CCc1c[c]c(C(C)C)cc1 + [H]; 111.8
amino: CC(C)c1ccc(N)cc1; CC(C)c1[c]cc(N)cc1 + [H]; 111.8
benzyl: CC(C)c1ccc(Cc2ccccc2)cc1; CC(C)c1[c]cc(Cc2ccccc2)cc1 + [H]; 111.8
methylperoxy: COOc1ccc(C(C)C)cc1; COOc1c[c]c(C(C)C)cc1 + [H]; 111.9
carboxymethyl: CC(C)c1ccc(CC(=O)O)cc1; CC(C)c1[c]cc(CC(=O)O)cc1 + [H]; 112.0
dimethylamino: CC(C)c1ccc(N(C)C)cc1; CC(C)c1[c]cc(N(C)C)cc1 + [H]; 112.0
formyl: CC(C)c1ccc(C=O)cc1; CC(C)c1[c]cc(C=O)cc1 + [H]; 112.0
bromo: CC(C)c1ccc(Br)cc1; CC(C)c1[c]cc(Br)cc1 + [H]; 112.1
acetamido: CC(=O)Nc1ccc(C(C)C)cc1; CC(=O)Nc1c[c]c(C(C)C)cc1 + [H]; 112.1
chloro: CC(C)c1ccc(Cl)cc1; CC(C)c1[c]cc(Cl)cc1 + [H]; 112.2
acetyl: CC(=O)c1ccc(C(C)C)cc1; CC(=O)c1c[c]c(C(C)C)cc1 + [H]; 112.2
carbamoyl: CC(C)c1ccc(C(N)=O)cc1; CC(C)c1[c]cc(C(N)=O)cc1 + [H]; 112.2
dimethoxyphosphoryl: COP(=O)(OC)c1ccc(C(C)C)cc1; COP(=O)(OC)c1c[c]c(C(C)C)cc1 + [H]; 112.2
fluoro: CC(C)c1ccc(F)cc1; CC(C)c1[c]cc(F)cc1 + [H]; 112.2
methylsulfonyloxy: CC(C)c1ccc(OS(C)(=O)=O)cc1; CC(C)c1[c]cc(OS(C)(=O)=O)cc1 + [H]; 112.4
trifluoromethoxy: CC(C)c1ccc(OC(F)(F)F)cc1; CC(C)c1[c]cc(OC(F)(F)F)cc1 + [H]; 112.4
phenyl: CC(C)c1ccc(-c2ccccc2)cc1; CC(C)c1[c]cc(-c2ccccc2)cc1 + [H]; 112.4
methylsulfonyl: CC(C)c1ccc(S(C)(=O)=O)cc1; CC(C)c1[c]cc(S(C)(=O)=O)cc1 + [H]; 112.5

formyl: O=CCNS(=O)(=O)c1ccccc1; O=C[CH]NS(=O)(=O)c1ccccc1 + [H]; 80.7
vinyl: C=CCNS(=O)(=O)c1ccccc1; C=C[CH]NS(=O)(=O)c1ccccc1 + [H]; 80.8
acetyl: CC(=O)CNS(=O)(=O)c1ccccc1; CC(=O)[CH]NS(=O)(=O)c1ccccc1 + [H]; 82.8
ethynyl: C#CCNS(=O)(=O)c1ccccc1; C#C[CH]NS(=O)(=O)c1ccccc1 + [H]; 84.1
phenyl: O=S(=O)(NCc1ccccc1)c1ccccc1; O=S(=O)(N[CH]c1ccccc1)c1ccccc1 + [H]; 84.6
carboxy: O=C(O)CNS(=O)(=O)c1ccccc1; O=C(O)[CH]NS(=O)(=O)c1ccccc1 + [H]; 85.4
carbamoyl: NC(=O)CNS(=O)(=O)c1ccccc1; NC(=O)[CH]NS(=O)(=O)c1ccccc1 + [H]; 86.1
methoxycarbonyl: COC(=O)CNS(=O)(=O)c1ccccc1; COC(=O)[CH]NS(=O)(=O)c1ccccc1 + [H]; 86.3
cyano: N#CCNS(=O)(=O)c1ccccc1; N#C[CH]NS(=O)(=O)c1ccccc1 + [H]; 86.8
nitro: O=[N+]([O-])CNS(=O)(=O)c1ccccc1; O=[N+]([O-])[CH]NS(=O)(=O)c1ccccc1 + [H]; 90.3
methylthio: CSCNS(=O)(=O)c1ccccc1; CS[CH]NS(=O)(=O)c1ccccc1 + [H]; 91.3
dimethylamino: CN(C)CNS(=O)(=O)c1ccccc1; CN(C)[CH]NS(=O)(=O)c1ccccc1 + [H]; 91.5
mercapto: O=S(=O)(NCS)c1ccccc1; O=S(=O)(N[CH]S)c1ccccc1 + [H]; 91.9
methylsulfonyl: CS(=O)(=O)CNS(=O)(=O)c1ccccc1; CS(=O)(=O)[CH]NS(=O)(=O)c1ccccc1 + [H]; 93.4
acetamido: CC(=O)NCNS(=O)(=O)c1ccccc1; CC(=O)N[CH]NS(=O)(=O)c1ccccc1 + [H]; 93.4
amino: NCNS(=O)(=O)c1ccccc1; N[CH]NS(=O)(=O)c1ccccc1 + [H]; 93.6
cyclopropyl: O=S(=O)(NCC1CC1)c1ccccc1; O=S(=O)(N[CH]C1CC1)c1ccccc1 + [H]; 93.6
methyl: CCNS(=O)(=O)c1ccccc1; C[CH]NS(=O)(=O)c1ccccc1 + [H]; 94.4
aminomethyl: NCCNS(=O)(=O)c1ccccc1; NC[CH]NS(=O)(=O)c1ccccc1 + [H]; 94.7
ethyl: CCCNS(=O)(=O)c1ccccc1; CC[CH]NS(=O)(=O)c1ccccc1 + [H]; 94.7
isopropyl: CC(C)CNS(=O)(=O)c1ccccc1; CC(C)[CH]NS(=O)(=O)c1ccccc1 + [H]; 94.8
tert-butyl: CC(C)(C)CNS(=O)(=O)c1ccccc1; CC(C)(C)[CH]NS(=O)(=O)c1ccccc1 + [H]; 95.1
benzyl: O=S(=O)(NCCc1ccccc1)c1ccccc1; O=S(=O)(N[CH]Cc1ccccc1)c1ccccc1 + [H]; 95.1
hydroxy: O=S(=O)(NCO)c1ccccc1; O=S(=O)(N[CH]O)c1ccccc1 + [H]; 95.1
methoxy: COCNS(=O)(=O)c1ccccc1; CO[CH]NS(=O)(=O)c1ccccc1 + [H]; 95.2
____________
-- end --

Oh god, neither!  I am not a fan of cats, and Fluffy just sounds to cutesy, yet Killer is way too nasty for me. 

10. How has infertility changed you?

Oh boy, what a loaded question.  I feel it has made me stronger.  It has made me realize I can handle much more than I ever thought I could.  But, it has also made me a little cold.  I have lost a little bit of myself in this battle.  The moments where I am truly happy and living in the moment seem to be fleeting...

11. Tell me about your oddest quirk.

Oh god there are so many!  My biggest one is with my food.  Since I was a kid, I have not been able to eat foods that touch other foods i.e. my corn can't touch my mashed potatoes.  I think it is a texture issue, but it effects a lot of my eating habits, definitely something P finds quirky (maybe annoying) about me!

And last but CERTAINLY not LEAST here are Sass' questions

1. Where did you grow up and how did it shape you?

I grew up in a sports town.  Being an athlete was super important, which is why it felt so great to be a big time basketball player.  I am sure you were hoping for a sentimental type answer but I just can't figure it out right now!!

2. Do you have any siblings?

I have a younger brother who is getting married in July. 

3. What was your first job?

What follows is simulation data that someone left in the text.
'''
Effects of one substituent (computed, gas phase, 298.15 K, ±0.5 kcal/mol)

Bond dissociation enthalpy

| substituent | molecule | product | bond dissociation enthalpy (kcal/mol) |
| --- | --- | --- | --- |
| carbamoyl | CC(=O)CNC(=O)OCC(N)=O | CC(=O)C[N]C(=O)OCC(N)=O + [H] | 108.3 |
| amino | CC(=O)CNC(=O)OCN | CC(=O)C[N]C(=O)OCN + [H] | 108.5 |
| dimethylamino | CC(=O)CNC(=O)OCN(C)C | CC(=O)C[N]C(=O)OCN(C)C + [H] | 108.7 |
| bromo | CC(=O)CNC(=O)OCBr | CC(=O)C[N]C(=O)OCBr + [H] | 108.9 |
| chloro | CC(=O)CNC(=O)OCCl | CC(=O)C[N]C(=O)OCCl + [H] | 109.0 |
| acetyl | CC(=O)CNC(=O)OCC(C)=O | CC(=O)C[N]C(=O)OCC(C)=O + [H] | 109.1 |
| methoxycarbonyl | COC(=O)COC(=O)NCC(C)=O | COC(=O)COC(=O)[N]CC(C)=O + [H] | 109.2 |
| tert-butyl | CC(=O)CNC(=O)OCC(C)(C)C | CC(=O)C[N]C(=O)OCC(C)(C)C + [H] | 109.3 |
| methylthio | CSCOC(=O)NCC(C)=O | CSCOC(=O)[N]CC(C)=O + [H] | 109.3 |
| benzyl | CC(=O)CNC(=O)OCCc1ccccc1 | CC(=O)C[N]C(=O)OCCc1ccccc1 + [H] | 109.4 |
| methyl | CCOC(=O)NCC(C)=O | CCOC(=O)[N]CC(C)=O + [H] | 109.6 |
| formyl | CC(=O)CNC(=O)OCC=O | CC(=O)C[N]C(=O)OCC=O + [H] | 109.6 |
| methoxy | COCOC(=O)NCC(C)=O | COCOC(=O)[N]CC(C)=O + [H] | 109.6 |
| acetoxy | CC(=O)CNC(=O)OCOC(C)=O | CC(=O)C[N]C(=O)OCOC(C)=O + [H] | 109.8 |
| vinyl | C=CCOC(=O)NCC(C)=O | C=CCOC(=O)[N]CC(C)=O + [H] | 109.9 |
| mercapto | CC(=O)CNC(=O)OCS | CC(=O)C[N]C(=O)OCS + [H] | 110.1 |
| trifluoromethyl | CC(=O)CNC(=O)OCC(F)(F)F | CC(=O)C[N]C(=O)OCC(F)(F)F + [H] | 111.0 |
| cyano | CC(=O)CNC(=O)OCC#N | CC(=O)C[N]C(=O)OCC#N + [H] | 111.1 |
| hydroxymethyl | CC(=O)CNC(=O)OCCO | CC(=O)C[N]C(=O)OCCO + [H] | 112.5 |
| acetamido | CC(=O)CNC(=O)OCNC(C)=O | CC(=O)C[N]C(=O)OCNC(C)=O + [H] | 112.8 |

Hydrogenation of the C=C bond with [H][H]

| substituent | molecule | product | reaction enthalpy (kcal/mol) |
| --- | --- | --- | --- |
| methylsulfonyl | C=COCS(C)(=O)=O | CCOCS(C)(=O)=O | -29.9 |
| fluoro | C=COCF | CCOCF | -29.3 |
| phenoxy | C=COCOc1ccccc1 | CCOCOc1ccccc1 | -28.9 |
| cyano | C=COCC#N | CCOCC#N | -28.9 |
| mercapto | C=COCS | CCOCS | -28.7 |
| methylthio | C=COCSC | CCOCSC | -28.7 |
| methoxycarbonyl | C=COCC(=O)OC | CCOCC(=O)OC | -28.0 |
| 2-furyl | C=COCc1ccco1 | CCOCc1ccco1 | -27.8 |
| 4-nitrophenyl | C=COCc1ccc([N+](=O)[O-])cc1 | CCOCc1ccc([N+](=O)[O-])cc1 | -27.7 |
| carbamoyl | C=COCC(N)=O | CCOCC(N)=O | -27.6 |
| 2-hydroxyethyl | C=COCCCO | CCOCCCO | -27.6 |
| oxiranyl | C=COCC1CO1 | CCOCC1CO1 | -27.3 |
| 4-methoxyphenyl | C=COCc1ccc(OC)cc1 | CCOCc1ccc(OC)cc1 | -27.2 |
| propargyl | C#CCCOC=C | C#CCCOCC | -26.9 |
| aminomethyl | C=COCCN | CCOCCN | -26.8 |
| methoxymethyl | C=COCCOC | CCOCCOC | -26.7 |
| cyclobutyl | C=COCC1CCC1 | CCOCC1CCC1 | -26.6 |
| isopropyl | C=COCC(C)C | CCOCC(C)C | -26.5 |
| dimethylamino | C=COCN(C)C | CCOCN(C)C | -26.5 |
| H | C=COC | CCOC | -26.5 |

Oxime formation with NO

| substituent | molecule | product | reaction enthalpy (kcal/mol) |
| --- | --- | --- | --- |
| nitro | O=CCC[N+](=O)[O-] | O=[N+]([O-])CCC=NO + O | -12.9 |
| isopropyl | CC(C)CCC=O | CC(C)CCC=NO + O | -12.9 |
| isopropenyl | C=C(C)CCC=O | C=C(C)CCC=NO + O | -12.7 |
| methylthio | CSCCC=O | CSCCC=NO + O | -12.6 |
| methyl | CCCC=O | CCCC=NO + O | -12.6 |
| 4-aminophenyl | Nc1ccc(CCC=O)cc1 | Nc1ccc(CCC=NO)cc1 + O | -12.6 |
| ethynyl | C#CCCC=O | C#CCCC=NO + O | -12.6 |
| 4-methylphenyl | Cc1ccc(CCC=O)cc1 | Cc1ccc(CCC=NO)cc1 + O | -12.5 |
| trimethylsilyl | C[Si](C)(C)CCC=O | C[Si](C)(C)CCC=NO + O | -12.5 |
| 2-thienyl | O=CCCc1cccs1 | ON=CCCc1cccs1 + O | -12.4 |
'''

I used to wake up on Saturday mornings after my basketball games Friday night and ref little kids sports.  Every job I have had since I can remember involved kids.  Babysitting, coaching, camp counselor...

4. If you've lived more than one place, what was your favorite home?

I am a HOMEBODY...never lived anywhere besides here, unless you count college, and even then I often times came home on the weekends haha

5. Where and when did you meet your partner?

It was time for senior prom (high school) and P asked me to go, we have been together ever since.

Next comes a table of results. The article continues afterwards.
'''
**Heats of reaction, calculated (gas phase, 298.15 K, machine-learned potential, ±3 kJ/mol)**

reaction	ΔH (kJ/mol)
ONCc1nnon1 + chlorine, ClCl ⇌ ONC(Cl)c1nnon1 + hydrogen chloride, Cl	-115
CC(=O)OCCC(C)C + chlorine, ClCl ⇌ CC(=O)OCCC(C)(C)Cl + hydrogen chloride, Cl	-138
CC(=O)CCCCCS(C)(=O)=O + chlorine, ClCl ⇌ CC(=O)CCCC(Cl)CS(C)(=O)=O + hydrogen chloride, Cl	-117
CC(C)C(NC(=O)c1ccccc1)[N+](=O)[O-] + 3 hydrogen, [H][H] ⇌ CC(C)C(N)NC(=O)c1ccccc1 + 2 water, O	-439
CC(C)CC(CN)C(=O)NCC(C)(C)C + methane, C ⇌ isobutane, CC(C)C + CCNC(=O)C(CN)CC(C)C	33
O=C(C=C[SiH3])OCc1ccc([N+](=O)[O-])cc1 + hydrogen bromide, Br ⇌ O=C(OCc1ccc([N+](=O)[O-])cc1)C(Br)C[SiH3]	-56
O=C(O)N1CCC(C2CC2)C1 + chlorine, ClCl ⇌ O=C(O)N1CCC(Cl)(C2CC2)C1 + hydrogen chloride, Cl	-133
CC(CBr)[N+](=O)[O-] + 3 hydrogen, [H][H] ⇌ CC(N)CBr + 2 water, O	-443


Bond strengths of O=C(S)Cc1ccc(C(F)(F)F)cc1 (computed, isolated molecules, 298.15 K, machine-learned potential, ±2 kJ/mol)

{"bond": "C-S", "radicals_formed": "O=[C]Cc1ccc(C(F)(F)F)cc1 + sulfanyl radical, [SH]", "bond_dissociation_enthalpy_kj_per_mol": 311.9}
{"bond": "C-C", "radicals_formed": "O=[C]S + [CH2]c1ccc(C(F)(F)F)cc1", "bond_dissociation_enthalpy_kj_per_mol": 285.4}
{"bond": "C-C", "radicals_formed": "[CH2]C(=O)S + FC(F)(F)c1cc[c]cc1", "bond_dissociation_enthalpy_kj_per_mol": 408.5}
{"bond": "C-C", "radicals_formed": "O=C(S)Cc1cc[c]cc1 + F[C](F)F", "bond_dissociation_enthalpy_kj_per_mol": 462.7}
{"bond": "C-F", "radicals_formed": "O=C(S)Cc1ccc([C](F)F)cc1 + fluorine atom, [F]", "bond_dissociation_enthalpy_kj_per_mol": 497.9}
{"bond": "S-H", "radicals_formed": "O=C([S])Cc1ccc(C(F)(F)F)cc1 + hydrogen atom, [H]", "bond_dissociation_enthalpy_kj_per_mol": 371.7}
{"bond": "C-H", "radicals_formed": "O=C(S)[CH]c1ccc(C(F)(F)F)cc1 + hydrogen atom, [H]", "bond_dissociation_enthalpy_kj_per_mol": 352.3}
{"bond": "C-H", "radicals_formed": "O=C(S)Cc1[c]cc(C(F)(F)F)cc1 + hydrogen atom, [H]", "bond_dissociation_enthalpy_kj_per_mol": 475.0}
{"bond": "C-H", "radicals_formed": "O=C(S)Cc1c[c]c(C(F)(F)F)cc1 + hydrogen atom, [H]", "bond_dissociation_enthalpy_kj_per_mol": 478.1}


**Heats of reaction, computed (isolated molecules, 298.15 K, ±3 kJ/mol)**

| reaction | type | reaction enthalpy (kJ/mol) |
| --- | --- | --- |
| CP(C)C1C=C(C(C)(C)C)C1 + O (water) ⇌ CP(C)C1CC(O)(C(C)(C)C)C1 | addition of water to the C=C bond | -58 |
| CP(C)C1C=C(C(C)(C)C)C1 + BrBr (bromine) ⇌ CP(C)C1CC(Br)(C(C)(C)C)C1Br | addition of bromine to the C=C bond | -129 |
| CP(C)C1C=C(C(C)(C)C)C1 + Cl (hydrogen chloride) ⇌ CP(C)C1CC(Cl)(C(C)(C)C)C1 | addition of hydrogen chloride to the C=C bond | -72 |
| CP(C)C1C=C(C(C)(C)C)C1 + C (methane) ⇌ CC (ethane) + CC(C)C1=CC(P(C)C)C1 | exchange of groups with methane | 22 |
| CS(=O)(=O)C1=CC(C(F)(F)F)C1 + BrBr (bromine) ⇌ CS(=O)(=O)C1(Br)CC(C(F)(F)F)C1Br | addition of bromine to the C=C bond | -133 |
| CS(=O)(=O)C1=CC(C(F)(F)F)C1 + Cl (hydrogen chloride) ⇌ CS(=O)(=O)C1CC(C(F)(F)F)C1Cl | addition of hydrogen chloride to the C=C bond | -94 |
| CS(=O)(=O)C1=CC(C(F)(F)F)C1 + ClCl (chlorine) ⇌ O=S(=O)(CCl)C1=CC(C(F)(F)F)C1 + Cl (hydrogen chloride) | chlorination of a saturated carbon | -95 |
| CS(=O)(=O)C1=CC(C(F)(F)F)C1 + ClCl (chlorine) ⇌ CS(=O)(=O)C1=CC(C(F)(F)F)C1Cl + Cl (hydrogen chloride) | chlorination of a saturated carbon | -116 |
| CS(=O)(=O)C1=CCC1 + ClCl (chlorine) ⇌ CS(=O)(=O)C1=CCC1Cl + Cl (hydrogen chloride) | chlorination of a saturated carbon | -129 |
'''
-- end --

6. If you could return to school to study something different, what would it be?

I have always thought physical therapy was something I would be good at/enjoy. 

7. What was your favorite vacation?

I had SO many awesome vacations when I was a kid between Disney World, Busch Gardens, Six Flags, New Hampsire...I wasn't kidding when I said I had an awesome family.  My brother and I were very lucky.  As an adult, it would have to be our honeymoon to Hawaii.  It was the most beautiful place I have ever seen on earth, we will go back someday...

8. If you could recommend one book, what would it be?

The Help...phenomenal book

9. When did you know that adding a child to your family wouldn't be easy.

I hate to admit it, but I can remember almost 10 years ago admitting to my mom I thought I would have trouble.

10. What is your diagnosis?

There are so many!! High prolactin, MFI, unexplained...I am sure if I thought hard enough I could find more "problems" with my body

11. If you could give one piece of advice to the person you were when you were just starting your IF journey, what would it be?

Try and enjoy my time with P more.  We spend so much time sad, angry, frustrated, that I almost feel like we have lost the last year and a half of our life.  We decided not to do things for fear/hope we may be pregnant, and here we are still waiting...

Finally, here are my questions for YOU...

1. What drink do you miss the most when you are cycling?
2. If you could go back and change one thing about your life, what would it be?
3. Who is your celebrity crush and why?
4. What movie do you watch when you want/need a good cry?
5. Tell me about your best personality trait.
6. What is one thing that you do that drives your partner crazy (and not in a good way?)
7. What do you think the best thing about parenthood will be?
8. What is your favorite tv show?
9. Is there a song that you listen to/think of when you are having a particularly bad day?
10. How do you keep charging ahead with IF?  What gives you the strength?
11. Name one POSITIVE that has come out of your struggle with IF.

If you don't want to answer these, I totally understand, but to be honest, I kind of had fun with it and would love to hear your answers...

Laura @ Adventures of an Infertile Myrtle
Emily @ The Empty Uterus
Becky @ This Blissful Journey
The Bird @ Bird Meets Bee
Mrs. GG @ Baby Making Merry Go Round
JustTooBusy @ Too Busy Living To Be Perfect
Ess @ Good Luck-Try Again
Meggola @ Lost in Procreation
Emily @ A Blanket 2 Keep
Sometimes @ Sometimes It's Hard to Get Pregnant
Crystal @ The Redhead Files

I really should have tagged everyone because I would love to hear all of your answers, but I am starting to see spots on the screen which I think is a signal I should probably get off...thanks again to all my friends for such a great distraction :)


  1. I know this month has been particularly hard for you, and I am so amazed that you are able to be so insightful about your journey while still in the middle of it all.

    Also, I want to meet your family. They sound so fun :)

  2. I loved reading your answers! You had a lot of questions! I also am amazed at how you can look at the situation you're in now and have such insight! Sometimes you can get hit with branches when you're trying to see the forest for the are doing a great job hanging in there! XO
